• Blessings,  Spiritual Growth,  Struggle and Loss,  Test,  Trial,  What I'm Reading

(calculated results from elsewhere)
<<<
Tautomeric equilibria, computed (gas phase, 298.15 K, machine-learned potential, ±4 kJ/mol):

tautomer A: tautomer B, ΔH (A to B) (kJ/mol), ΔG (A to B) (kJ/mol)
O=NCC1(Nc2ncc(Cl)cc2OC(F)(F)F)CCCCCS1: ON=CC1(Nc2ncc(Cl)cc2OC(F)(F)F)CCCCCS1, -69, -68
O=NCC1(N=c2[nH]cc(Cl)cc2OC(F)(F)F)CCCCCS1: ON=CC1(Nc2ncc(Cl)cc2OC(F)(F)F)CCCCCS1, -122, -122
ON=CC1(N=c2[nH]cc(Cl)cc2OC(F)(F)F)CCCCCS1: ON=CC1(Nc2ncc(Cl)cc2OC(F)(F)F)CCCCCS1, -50, -51
C#CC1CCC(CN)CC1OC(=C)O: C#CC1CCC(CN)CC1OC(C)=O, -112, -116
CC=C(O)NC1CC2CSCCC2(N(C)c2cccc(NO)n2)C1: CCC(=O)NC1CC2CSCCC2(N(C)c2cccc(NO)n2)C1, -111, -114
CC=C(O)NC1CC2CSCCC2(N(C)c2cccc(=NO)[nH]2)C1: CCC(=O)NC1CC2CSCCC2(N(C)c2cccc(NO)n2)C1, -134, -132
CCC(=O)NC1CC2CSCCC2(N(C)c2cccc(=NO)[nH]2)C1: CCC(=O)NC1CC2CSCCC2(N(C)c2cccc(NO)n2)C1, -47, -47
CCC(O)=NC1CC2CSCCC2(N(C)c2cccc(=NO)[nH]2)C1: CCC(=O)NC1CC2CSCCC2(N(C)c2cccc(NO)n2)C1, -75, -81
Fc1cnc(-c2ccccc2)[nH]1: Fc1c[nH]c(-c2ccccc2)n1, -20, -20
>>>

    From Garden to Garden

    In finishing up my current D-group with a special celebration, we discussed the end of the Bible as we read through Revelation. I’m not surprised anymore by new things God reveals through reading His Word over and over. Sometimes it’s something completely new to me, or understood at a deeper level. Other times, it’s a timely reminder of something I already knew. That’s what happened as I read Revelation 21-22 this time. My thoughts turned to the idea of “garden to garden.”  What was revealed through John’s revelation was an indescribable new heaven and earth. Similar to the newness the original garden was to Adam and Eve, the new garden…

  • Lessons,  Spiritual Growth,  Test,  Trial,  What I'm Reading

[simulation data, not part of this piece]
+++
Computed electron affinities of radicals (isolated molecules, 298.15 K, machine-learned potential, ±2 kJ/mol):

| radical | anion | electron affinity (kJ/mol) |
| --- | --- | --- |
| COC1CCCC([O])O1 | COC1CCCC([O-])O1 | 240.1 |

-----

Arch cut from silicon, H64Si50, heated, 1.5 ps at each temperature, computed:

| temperature (K) | bonds left from before heating | pieces | outcome |
| --- | --- | --- | --- |
| 300 | 100% | 1 | holds its shape |
| 700 | 100% | 1 | holds its shape |
| 1100 | 100% | 1 | holds its shape |
| 1600 | 100% | 1 | bends but holds |
| 2200 | 100% | 1 | bends but holds |

---

Spiral cut from copper, Cu44:

Root-mean-square spreads of the atoms along three axes (Å): as cut 4.1 × 3.9 × 3.2, relaxed 2.5 × 2.1 × 1.9

Energy released: 39.7 eV, error not measured

-----

# Bond dissociation enthalpies, computed (isolated molecules, 298.15 K, from a machine-learned potential, ±1.9 kJ/mol)

## C#CC1CCC1F

| bond | radicals formed | bond dissociation enthalpy (kJ/mol) |
| --- | --- | --- |
| C-H | [C]#CC1CCC1F + hydrogen atom ([H]) | 558 |
| C-C | [C]#C + FC1[CH]CC1 | 531 |
| C-F | C#CC1[CH]CC1 + fluorine atom ([F]) | 491 |
| C-H | C#CC1[CH]CC1F + hydrogen atom ([H]) | 427 |
| C-H | C#CC1C[CH]C1F + hydrogen atom ([H]) | 426 |
| C-H | C#CC1CC[C]1F + hydrogen atom ([H]) | 424 |
| C-H | C#C[C]1CCC1F + hydrogen atom ([H]) | 379 |

## C#CC1CCC1SC

| bond | radicals formed | bond dissociation enthalpy (kJ/mol) |
| --- | --- | --- |
| C-H | [C]#CC1CCC1SC + hydrogen atom ([H]) | 557 |
| C-C | [C]#C + CSC1[CH]CC1 | 528 |
| C-H | C#CC1[CH]CC1SC + hydrogen atom ([H]) | 425 |
| C-H | C#CC1C[CH]C1SC + hydrogen atom ([H]) | 422 |
| C-H | C#CC1CC[C]1SC + hydrogen atom ([H]) | 395 |
| C-H | C#CC1CCC1S[CH2] + hydrogen atom ([H]) | 393 |
| C-H | C#C[C]1CCC1SC + hydrogen atom ([H]) | 371 |
| C-S | C#CC1[CH]CC1 + C[S] | 319 |
| C-S | C#CC1CCC1[S] + methyl radical ([CH3]) | 309 |

## C#CC1CCC1[Si](C)(C)C

| bond | radicals formed | bond dissociation enthalpy (kJ/mol) |
| --- | --- | --- |
| C-H | [C]#CC1CCC1[Si](C)(C)C + hydrogen atom ([H]) | 556 |
| C-C | [C]#C + C[Si](C)(C)C1[CH]CC1 | 521 |
| C-H | C#CC1[CH]CC1[Si](C)(C)C + hydrogen atom ([H]) | 423 |
| C-H | C#CC1CCC1[Si]([CH2])(C)C + hydrogen atom ([H]) | 423 |
| C-H | C#CC1C[CH]C1[Si](C)(C)C + hydrogen atom ([H]) | 412 |
| C-H | C#CC1CC[C]1[Si](C)(C)C + hydrogen atom ([H]) | 401 |
| C-Si | C#CC1CCC1[Si](C)C + methyl radical ([CH3]) | 387 |
| C-Si | C#CC1[CH]CC1 + C[Si](C)C | 381 |
| C-H | C#C[C]1CCC1[Si](C)(C)C + hydrogen atom ([H]) | 359 |
+++

    The Timeliness of God’s Word

    Sometimes it seems the Lord is silent, but other times He just floods you with common thoughts as you are facing challenges. He did that (again) recently. I was finishing up the the two connected studies. Seven Realities for Experiencing God by Richard and Henry Blackaby and Experiencing God, upon which Seven Realities is based, also by the Blackabys and Claude King. I’ve spent weeks being reminded of how God speaks and calls us to work with Him, as well as making adjustments it takes to obey! In facing a tough relationship circumstance, I’ve been asking God to show me how to obey in the situation. I’ve also been walking…

  • Blessings,  Lessons,  Spiritual Growth,  What I'm Reading

    Genesis to the Cross

'''
**Enthalpies of isomers of C11H22N2O6S, calculated (isolated molecules, 298.15 K, ±0.013 eV)**

isomer,ΔH relative to the lowest isomer listed (eV)
C[C@H]([C@H]1CC[C@@H](OCCCO)C[C@@H]1[N+](=O)[O-])S(N)(=O)=O,0.000
C[C@H]([C@H]1CC[C@H](OCCCO)C[C@@H]1[N+](=O)[O-])S(N)(=O)=O,0.077
C[C@H]([C@@H]1CC[C@H](OCCCO)C[C@@H]1[N+](=O)[O-])S(N)(=O)=O,0.245
C[C@H]([C@@H]1CC[C@H](OCCCO)C[C@H]1[N+](=O)[O-])S(N)(=O)=O,0.264


## Computed reaction enthalpies from bond strengths (gas phase, 298.15 K, bond dissociation enthalpies in kcal/mol, ±0.5 kcal/mol)

CC(=O)N1CCC(O)CC1=O + methane, C → CC(=O)N1CCC(C)CC1=O + water, O
Broken: C-O in CC(=O)N1CCC(O)CC1=O 93.9, C-H in methane, C 104.7
Formed: C-C in CC(=O)N1CCC(C)CC1=O 87.9, O-H in water, O 118.6
ΔH = 198.6 - 206.5 = -7.9 kcal/mol

CC(=O)N1CCC(S(C)(=O)=O)CC1=O + chloromethane, CCl → methane, C + CC(=O)N1C(=O)CC(S(C)(=O)=O)CC1Cl
Broken: H-C in CC(=O)N1CCC(S(C)(=O)=O)CC1=O 94.4, C-Cl in chloromethane, CCl 83.6
Formed: H-C in methane, C 104.7, C-Cl in CC(=O)N1C(=O)CC(S(C)(=O)=O)CC1Cl 79.7
ΔH = 178.0 - 184.4 = -6.4 kcal/mol

CC(=O)N1CCCCC1=O + hydrogen peroxide, OO → CC(=O)N1CCC(O)CC1=O + water, O
Broken: C-H in CC(=O)N1CCCCC1=O 97.4, O-O in hydrogen peroxide, OO 50.1
Formed: C-O in CC(=O)N1CCC(O)CC1=O 93.9, H-O in water, O 118.6
ΔH = 147.5 - 212.5 = -65.0 kcal/mol


# Reaction enthalpies from bond strengths, calculated (isolated molecules, 298.15 K, bond dissociation enthalpies in kJ/mol, ±2 kJ/mol)

O=S(=O)(O)CCCl + ClCl → O=S(=O)(O)C(Cl)CCl + Cl
Broken: C-H in O=S(=O)(O)CCCl 422, Cl-Cl in ClCl 242
Formed: C-Cl in O=S(=O)(O)C(Cl)CCl 330, H-Cl in Cl 431
ΔH = 664 - 761 = -97 kJ/mol
'''
-- end --

    You know how you know something, but then someone else writes a comment that just makes you think, “How could I forget that?” That happened this week as I was reading the end of the book of Mark in my NT260 Bible plan. Here’s the comment that made the connection between creation and the cross again for me: “With His death on the cross Jesus paid God’s penalty for the sins of the world, sins that required a blood sacrifice to purify sinners. On the third day, He rose from the dead and defeated death–the ultimate consequence of sin.” Foundations New Testament Did I already know that? Yes. Did I…

  • Lessons,  Spiritual Growth,  Test,  Trial

    Sneaky Snakes

    I don’t like snakes. Not any kind. Doesn’t matter if they are poisonous or not. To me a snake is a snake! And I certainly DO NOT want one in my house. When our girls were just babies and my husband Pat was a Texas state trooper, I was home one night, with him on the interstate 20 miles away (and NO  cell phones). The girls were in bed. When I walked into the den, I saw a small worm-like varmint crawl under a chair. My next thought was, “Worms crawl differently than what I saw. That was a snake!” Hysterical (and in my nightie), I climbed on my desk…